Pandemic 2020 - March to June

Going outside took a backseat for the last months, apparently not long enough of a lockdown though since cases across the country are spiking here in the last week. Maybe won’t be going back outside for the next few months either.

I did play a lot of video games during the quarantine. With the help of a couple old buddies we managed to 100% Dark Souls II and III. Might have done one as well but we needed a break and moved to Red Dead 2 Online since it went on Xbox game pass. And then I had to start working again, from home thankfully.

That period did give me a chance to catch up on the blog though. So from here on out I’ll be making posts as I create content. Backlog completed!

Now towards the end of May I did make a decision, I wanted to expand my bag of skills and create even better content. An image is great, so what’s better than just a single image? A lot of them. A whole lot of them.

I also wrote in the blog before about watching the Netflix documentaries. I searched out for several more and watched everything I could over the past few months. I decided video was the next logical challenge to tackle. And it goes hand in hand with photography.

So I made a good amount of purchases with the unemployment money I had been receiving. I’ll go over in another post all the things I’ve learned in the last month of shooting video. For now, just know something is coming. Not sure what it’ll look like yet, because rendering is killing my laptop. The next thing to upgrade will absolutely have to be a proper editing PC.

Which brings me to one of other decisions I made, I’ve started a patreon. I want to direct more of my energy and time towards this and unfortunately I’m pretty well putting as much time as I can towards this while still having to work a 40 hour a week job. I would really love to transition into more of a part time position for both. Obviously the long term goal would be great to make photography my full time career. But that’s not entirely up to me, at the least I can make the best possible effort and hope.

So what will this look like going forward? Pretty much the same. I’ll keep updating the blog and writing about what I’m doing. It may be on a delay so patreon supporters can read first or something. Haven’t entirely figured out what should be available for those who choose to support me. Thinking of offering prints, probably exclusive full size images to use as backgrounds. Prints seem really cool, until one gets damaged in the mail or something. And I would have to order them anyway, I can’t print them myself. Been there, tried that. It’s just going to be a thousand times easier to order prints from a professional.

'''
Conformers (computed, gas phase, atoms numbered as in the SMILES, hydrogens last, ±0.4 kJ/mol)

**N#CCC[C@H](C#N)N=O**

| conformer | shape | ΔE (kJ/mol) |
| --- | --- | --- |
| 1 | C2-C3-C4-C5 -60°; C3-C4-C5-C6 -61°; C4-C5-N8-O9 -6° | 0.00 |
| 2 | C2-C3-C4-C5 61°; C3-C4-C5-C6 -175°; C4-C5-N8-O9 -108° | 2.46 |
| 3 | C2-C3-C4-C5 -179°; C3-C4-C5-C6 55°; C4-C5-N8-O9 -110° | 3.81 |
| 4 | C2-C3-C4-C5 176°; C3-C4-C5-C6 -176°; C4-C5-N8-O9 -110° | 5.95 |
| 5 | C2-C3-C4-C5 60°; C3-C4-C5-C6 43°; C4-C5-N8-O9 -30° | 8.15 |

**N#CCC[C@H](N=O)B(O)O**

| conformer | shape | ΔE (kJ/mol) |
| --- | --- | --- |
| 1 | C2-C3-C4-C5 -179°; C3-C4-C5-N6 64°; C4-C5-N6-O7 170°; C4-C5-B8-O9 -17°; C5-B8-O9-H16 -176°; hydrogen bond O10-H···O7 2.06 Å | 0.00 |
| 2 | C2-C3-C4-C5 66°; C3-C4-C5-N6 60°; C4-C5-N6-O7 148°; C4-C5-B8-O9 122°; C5-B8-O9-H16 -177° | 15.36 |
| 3 | C2-C3-C4-C5 -63°; C3-C4-C5-N6 -168°; C4-C5-N6-O7 -13°; C4-C5-B8-O9 -130°; C5-B8-O9-H16 177° | 15.66 |
| 4 | C2-C3-C4-C5 -178°; C3-C4-C5-N6 -63°; C4-C5-N6-O7 -41°; C4-C5-B8-O9 -101°; C5-B8-O9-H16 -5°; hydrogen bond O10-H···O7 2.24 Å | 19.96 |
| 5 | C2-C3-C4-C5 180°; C3-C4-C5-N6 -167°; C4-C5-N6-O7 -14°; C4-C5-B8-O9 88°; C5-B8-O9-H16 -178° | 23.63 |

**N#CCC[C@H](N=O)C(=O)O**

| conformer | shape | ΔE (kJ/mol) |
| --- | --- | --- |
| 1 | C2-C3-C4-C5 58°; C3-C4-C5-N6 -174°; C4-C5-N6-O7 2°; C4-C5-C8-O9 14°; C5-C8-O10-H16 -177° | 0.00 |
| 2 | C2-C3-C4-C5 -59°; C3-C4-C5-N6 -73°; C4-C5-N6-O7 -2°; C4-C5-C8-O9 16°; C5-C8-O10-H16 -177° | 2.77 |
| 3 | C2-C3-C4-C5 -62°; C3-C4-C5-N6 -70°; C4-C5-N6-O7 111°; C4-C5-C8-O9 -6°; C5-C8-O10-H16 -179° | 2.99 |
| 4 | C2-C3-C4-C5 176°; C3-C4-C5-N6 -174°; C4-C5-N6-O7 1°; C4-C5-C8-O9 16°; C5-C8-O10-H16 -177° | 5.64 |
| 5 | C2-C3-C4-C5 -177°; C3-C4-C5-N6 -73°; C4-C5-N6-O7 -4°; C4-C5-C8-O9 21°; C5-C8-O10-H16 -177° | 8.25 |

**N#CCC[C@H](N=O)C(F)F**

| conformer | shape | ΔE (kJ/mol) |
| --- | --- | --- |
| 1 | C2-C3-C4-C5 57°; C3-C4-C5-N6 -172°; C4-C5-N6-O7 9°; C4-C5-C8-F9 -71° | 0.00 |
| 2 | C2-C3-C4-C5 -61°; C3-C4-C5-N6 -65°; C4-C5-N6-O7 -139°; C4-C5-C8-F9 -65° | 2.28 |
| 3 | C2-C3-C4-C5 -62°; C3-C4-C5-N6 -74°; C4-C5-N6-O7 91°; C4-C5-C8-F9 -70° | 3.32 |
| 4 | C2-C3-C4-C5 180°; C3-C4-C5-N6 -66°; C4-C5-N6-O7 169°; C4-C5-C8-F9 -65° | 6.51 |
| 5 | C2-C3-C4-C5 175°; C3-C4-C5-N6 -172°; C4-C5-N6-O7 -120°; C4-C5-C8-F9 -79° | 7.23 |

**N#CCC[C@H](N=O)OC(F)(F)F**

| conformer | shape | ΔE (kJ/mol) |
| --- | --- | --- |
| 1 | C2-C3-C4-C5 63°; C3-C4-C5-N6 -172°; C4-C5-N6-O7 -121°; C4-C5-O8-C9 -144°; C5-O8-C9-F10 -51° | 0.00 |
| 2 | C2-C3-C4-C5 178°; C3-C4-C5-N6 68°; C4-C5-N6-O7 -121°; C4-C5-O8-C9 -145°; C5-O8-C9-F10 -173° | 3.96 |
| 3 | C2-C3-C4-C5 -60°; C3-C4-C5-N6 -60°; C4-C5-N6-O7 -123°; C4-C5-O8-C9 -144°; C5-O8-C9-F10 -50° | 4.90 |
| 4 | C2-C3-C4-C5 -179°; C3-C4-C5-N6 -62°; C4-C5-N6-O7 -122°; C4-C5-O8-C9 -144°; C5-O8-C9-F10 -173° | 8.29 |
| 5 | C2-C3-C4-C5 -71°; C3-C4-C5-N6 -168°; C4-C5-N6-O7 -122°; C4-C5-O8-C9 -143°; C5-O8-C9-F10 -174° | 9.70 |

**N#CCC[C@H](N=O)Oc1ccccc1**

| conformer | shape | ΔE (kJ/mol) |
| --- | --- | --- |
| 1 | C2-C3-C4-C5 60°; C3-C4-C5-N6 -176°; C4-C5-N6-O7 -118°; C4-C5-O8-C9 -163°; C5-O8-C9-C10 -8° | 0.00 |
| 2 | C2-C3-C4-C5 61°; C3-C4-C5-N6 177°; C4-C5-N6-O7 80°; C4-C5-O8-C9 -169°; C5-O8-C9-C10 -4° | 2.57 |
| 3 | C2-C3-C4-C5 177°; C3-C4-C5-N6 69°; C4-C5-N6-O7 -117°; C4-C5-O8-C9 -163°; C5-O8-C9-C10 171° | 3.58 |
| 4 | C2-C3-C4-C5 -180°; C3-C4-C5-N6 -174°; C4-C5-N6-O7 -116°; C4-C5-O8-C9 -164°; C5-O8-C9-C10 -9° | 3.63 |
'''
(end of the data)

One time I did pull the camera out was towards the beginning of June. As I’ve talked about before we usually get families of Canadian Geese living around the apartment complex each summer. I happened to look out the window at just the right time, ran to grab the camera and captured this moment.

Canon 7D Mark II w/ 300mm +1.4x - 1/800 Sec - F4 - ISO 1250

Canon 7D Mark II w/ 300mm +1.4x - 1/800 Sec - F4 - ISO 1250

Isn’t that just the cutest? A big pile of little goslings all snuggled up to sleep.

Not another minute later and they all got woken up by the parent and waddled off together. Right time right place is all I can attribute that one too.